____________
**Computed conformers (isolated molecules, atoms numbered as in the SMILES, hydrogens last, ±0.4 kJ/mol)**

**CC[C@@]1(NN)[C@@H](Br)C[C@@](F)(Br)N[C@@H]1S(C)(=O)=O**

conformer	shape	energy above the lowest (kJ/mol)
1	C1-C2-C3-N4 48°; C2-C3-N4-N5 167°; C3-N4-N5-H24 -134°; N12-C13-S14-C15 -76°; C2 on C3 axial; N4 on C3 equatorial; Br7 on C6 equatorial; F10 on C9 axial; Br11 on C9 equatorial; S14 on C13 axial; hydrogen bond N5-H···O16 2.18 Å	0.0
2	C1-C2-C3-N4 -52°; C2-C3-N4-N5 -45°; C3-N4-N5-H24 37°; N12-C13-S14-C15 -93°; C2 on C3 axial; N4 on C3 equatorial; Br7 on C6 equatorial; F10 on C9 axial; Br11 on C9 equatorial; S14 on C13 axial; hydrogen bond N5-H···O16 2.07 Å	6.1
3	C1-C2-C3-N4 -73°; C2-C3-N4-N5 74°; C3-N4-N5-H24 -91°; N12-C13-S14-C15 47°; C2 on C3 equatorial; N4 on C3 axial; Br7 on C6 axial; F10 on C9 equatorial; Br11 on C9 axial; S14 on C13 equatorial; hydrogen bond N4-H···O16 2.22 Å	11.7
4	C1-C2-C3-N4 57°; C2-C3-N4-N5 -59°; C3-N4-N5-H24 35°; N12-C13-S14-C15 -93°; C2 on C3 axial; N4 on C3 equatorial; Br7 on C6 equatorial; F10 on C9 axial; Br11 on C9 equatorial; S14 on C13 axial; hydrogen bond N5-H···O16 2.00 Å	14.1
5	C1-C2-C3-N4 168°; C2-C3-N4-N5 58°; C3-N4-N5-H24 -88°; N12-C13-S14-C15 55°; C2 on C3 equatorial; N4 on C3 axial; Br7 on C6 axial; F10 on C9 equatorial; Br11 on C9 axial; S14 on C13 equatorial; hydrogen bond N4-H···O16 2.16 Å	22.1

**CC[C@@]1(NN)[C@H](Br)C[C@@](F)(Br)N[C@@H]1S(C)(=O)=O**

conformer	shape	energy above the lowest (kJ/mol)
1	C1-C2-C3-N4 179°; C2-C3-N4-N5 55°; C3-N4-N5-H24 81°; N12-C13-S14-C15 51°; C2 on C3 equatorial; N4 on C3 axial; Br7 on C6 equatorial; F10 on C9 equatorial; Br11 on C9 axial; S14 on C13 equatorial; hydrogen bond N4-H···O16 2.14 Å	0.0
2	C1-C2-C3-N4 -64°; C2-C3-N4-N5 178°; C3-N4-N5-H24 -106°; N12-C13-S14-C15 65°; C2 on C3 equatorial; N4 on C3 axial; Br7 on C6 equatorial; F10 on C9 equatorial; Br11 on C9 axial; S14 on C13 equatorial	5.0
3	C1-C2-C3-N4 49°; C2-C3-N4-N5 58°; C3-N4-N5-H24 -151°; N12-C13-S14-C15 140°; C2 on C3 axial; N4 on C3 equatorial; Br7 on C6 axial; F10 on C9 axial; Br11 on C9 equatorial; S14 on C13 axial; hydrogen bond N4-H···O17 2.20 Å	11.4
4	C1-C2-C3-N4 -61°; C2-C3-N4-N5 -56°; C3-N4-N5-H24 -95°; N12-C13-S14-C15 34°; C2 on C3 axial; N4 on C3 equatorial; Br7 on C6 axial; F10 on C9 axial; Br11 on C9 equatorial; S14 on C13 axial; hydrogen bond N5-H···O17 2.08 Å	22.8
5	C1-C2-C3-N4 177°; C2-C3-N4-N5 -46°; C3-N4-N5-H24 -96°; N12-C13-S14-C15 41°; hydrogen bond N4-H···O16 2.30 Å; hydrogen bond N5-H···O17 2.09 Å	23.3
____________

Write out the line before this that has "**CC[C@@]1(NN)[C@H](Br)C[C@@](F)(Br)N[C@".

**CC[C@@]1(NN)[C@H](Br)C[C@@](F)(Br)N[C@@H]1S(C)(=O)=O**

Narcissistic Personality Disorder

Narcissistic Personality Disorder: Description

When people present themselves as very self-absorbed and always look for faults in others instead of themselves, the term “narcissism” quickly comes up. But what is a narcissist?

Again and again there are discussions about whether our society is becoming increasingly narcissistic. Are people only focused on their success and perfect self-presentation? There is no clear answer to this question. Narcissism, however, is a phenomenon that has been preoccupying people for a long time. Already in Greek mythology one finds Narcissus – a youth who falls in love with his own reflection and rejects the love of all others.

Narcissistic Personality Disorder: How many are affected?

About 0.4 percent of the population suffers from Narcissistic Personality Disorder. Men are diagnosed more often than women. Most sufferers seek treatment for other mental illnesses. Many suffer from depression, other personality disorders, somatoform disorders (physical complaints without organic cause), anxiety, eating disorders or addiction problems.

According to a study by Russ and colleagues (2008), Narcissistic Personality Disorder can be divided into three types:

  • grandiose-malignant narcissism
  • vulnerable-fragile narcissism
  • exhibitionistic narcissism with a high level of functioning

The grandiose-malignant narcissism

Stalin and Hitler are examples of malignant narcissists.

The vulnerable-fragile narcissism

The exhibitionistic narcissism

People with the exhibitionistic type of narcissistic personality disorder – also called “overt narcissism” – publicly flaunt their grandiosity. By doing so, they attract the attention they need.

This type can adapt well in our competitive world and be very successful. His appearance comes across as very self-confident. Towards others, these people behave arrogantly and coolly.

Narcissistic Personality Disorder: Symptoms

Personality disorder is said to occur when people exhibit a particular pattern of behavior, thinking, and feelings that deviates greatly from the expectations of the sociocultural environment. These inflexible personality traits lead to suffering and impairment in social, occupational, and/or other areas.

The people concerned

  • have an exaggerated sense of their own importance
  • have fantasies of boundless success, power, beauty or ideal love
  • believe they are special and unique and are understood only by special or respected people
  • expect excessive admiration from others
  • expect others to give them special preferential treatment and automatically respond to their expectations
  • exploit others to achieve their own goals
  • often feel envy for others or believe others are envious of them
  • behave arrogantly and arrogant

However, narcissism symptoms are not always so clear-cut. Some affected persons do not show their arrogance openly, for example. The signs are then only recognizable if one looks very closely.

Low self-esteem

Narcissistic Personality Disorder: Causes and Risk Factors.

Narcissistic Personality Disorder results from an interaction of several factors. According to recent twin studies, genes have a greater influence in Narcissistic Personality Disorder than in other personality disorders. However, environmental influences also play an important role.

Narcissistic Personality Disorder: Environmental Factors

The leading researcher in the field of narcissistic personality disorder, Otto Kernberg, assumes that emotionally cold or latently aggressive parents promote an exaggerated self-expression. Children who receive little recognition cope with this injury to self-worth by focusing on achievements for which they are praised (for example, school performance).

Both parenting styles ultimately represent a neglect of children’s needs. Children need security and love, but also boundaries. For healthy development, they also need to learn how to deal with disappointment, as well as the ability to withdraw themselves and empathize with the feelings of others.

Narcissistic personality disorder: examinations and diagnosis

  • Do you feel you are doing great things in your life?
  • Do you often have the impression that others do not recognize your greatness?
  • Do you find it exhausting to deal with other people’s feelings and interests?

If there is an opportunity, the therapist will also ask close family members how they experience the individual.

Many of those affected perceive the diagnosis of “narcissistic personality disorder” as an attack on their person. Good information about the background of the clinical picture is therefore very important. The diagnosis should not condemn the affected person, but help him to better understand himself and his environment. This understanding is often very relieving for both the affected person and the relatives.

Narcissistic personality disorder: Therapy

Psychotherapeutic treatment

Therefore, in order to improve the relationship with other people, the affected person has to work on his empathy ability and together with the therapist develop new behavioral strategies that improve the interaction with other people.

Relationship with the therapist and realistic expectations

The mental health of people with narcissistic personality disorder is particularly at risk when their excessive demands are not met. Every slight is a threat to their self. Therefore, an important measure in therapy is to question the demands and set goals that are actually achievable.

Narcissistic personality disorder: partnership

For a functioning partnership, it is not only important for the narcissist to seek treatment from a therapist. The partner should also seek professional help to learn more about how to deal properly with a narcissist.

Read more on the topic in the article Narcissistic Personality Disorder: Partnership.

Narcissistic Personality Disorder: Course and Prognosis

Affected persons who have a sense of achievement and good relationship experiences have a favorable prognosis. The better the self-perception becomes, the easier it is to recognize and work on the narcissistic traits themselves. On the other hand, the prognosis is worse for sufferers who are unable to engage with the therapist because of their arrogance, have many failures in life, and abuse drugs or alcohol.